Material:
/*
**Bond lengths and angles, calculated (gas phase, atoms numbered as in the SMILES, hydrogens last)**

COc1ccc(C/N=C/CN)cc1:

bond: length (Å)
- C1-O2: 1.413
- O2-C3: 1.360
- C3:C4: 1.389
- C4:C5: 1.398
- C5:C6: 1.385
- C6-C7: 1.505
- C7-N8: 1.457
- N8=C9: 1.266
- C9-C10: 1.505
- C10-N11: 1.449
- C6:C12: 1.399
- C12:C13: 1.381
- C13:C3: 1.398

angle: value (degrees)
- C1-O2-C3: 116.8
- O2-C3-C4: 124.5
- O2-C3-C13: 115.7
- C4-C3-C13: 119.8
- C3-C4-C5: 119.3
- C4-C5-C6: 121.6
- C5-C6-C7: 121.2
- C5-C6-C12: 118.3
- C7-C6-C12: 120.4
- C6-C7-N8: 110.4
- C7-N8-C9: 117.2
- N8-C9-C10: 122.0
- C9-C10-N11: 116.5
- C6-C12-C13: 121.0

COc1ccc(C/N=C\CN)cc1:

bond: length (Å)
- C1-O2: 1.414
- O2-C3: 1.359
- C3:C4: 1.389
- C4:C5: 1.398
- C5:C6: 1.386
- C6-C7: 1.507
- C7-N8: 1.468
- N8=C9: 1.273
- C9-C10: 1.509
- C10-N11: 1.465
- C6:C12: 1.401
- C12:C13: 1.382
- C13:C3: 1.399

angle: value (degrees)
- C1-O2-C3: 116.8
- O2-C3-C4: 124.6
- O2-C3-C13: 115.7
- C4-C3-C13: 119.7
- C3-C4-C5: 119.3
- C4-C5-C6: 121.7
- C5-C6-C7: 121.6
- C5-C6-C12: 118.2
- C7-C6-C12: 120.2
- C6-C7-N8: 111.1
- C7-N8-C9: 118.7
- N8-C9-C10: 129.3
- C9-C10-N11: 112.6
- C6-C12-C13: 121.0

C[Si](C)(C)[C@H](N)C(=O)NCC=O:

bond: length (Å)
- C1-Si2: 1.865
- Si2-C3: 1.859
- Si2-C4: 1.871
- Si2-C5: 1.911
- C5-N6: 1.466
- C5-C7: 1.510
- C7=O8: 1.226
- C7-N9: 1.349
- N9-C10: 1.430
- C10-C11: 1.499
- C11=O12: 1.207

angle: value (degrees)
- C1-Si2-C3: 111.3
- C1-Si2-C4: 110.0
- C1-Si2-C5: 108.6
- C3-Si2-C4: 110.8
- C3-Si2-C5: 108.7
- C4-Si2-C5: 107.4
- Si2-C5-N6: 111.3
- Si2-C5-C7: 106.5
- N6-C5-C7: 111.9
- C5-C7-O8: 121.9
- C5-C7-N9: 115.6
- O8-C7-N9: 122.4
- C7-N9-C10: 120.7
- N9-C10-C11: 110.8

CC(=O)CC1=CCCS1(=O)=O:

bond: length (Å)
- C1-C2: 1.499
- C2=O3: 1.209
- C2-C4: 1.532
- C4-C5: 1.495
- C5=C6: 1.331
- C6-C7: 1.507
- C7-C8: 1.531
- C8-S9: 1.788
- S9=O10: 1.434
- S9=O11: 1.438
- S9-C5: 1.760

angle: value (degrees)
- C1-C2-O3: 123.5
- C1-C2-C4: 117.0
- O3-C2-C4: 119.5
- C2-C4-C5: 109.9
- C4-C5-C6: 129.8
- C4-C5-S9: 119.3
- C6-C5-S9: 110.6
- C5-C6-C7: 117.0
- C6-C7-C8: 107.7
- C7-C8-S9: 105.9
- C8-S9-O10: 111.2
- C8-S9-O11: 110.3
- C8-S9-C5: 94.6
- O10-S9-O11: 118.7

NC(=O)[C@H]1CCC[C@H]2NCCCC[C@@H]2C1:

bond: length (Å)
- N1-C2: 1.364
- C2=O3: 1.216
- C2-C4: 1.523
- C4-C5: 1.541
- C5-C6: 1.529
- C6-C7: 1.528
- C7-C8: 1.525
- C8-N9: 1.464
- N9-C10: 1.462
- C10-C11: 1.521
- C11-C12: 1.527
- C12-C13: 1.531
- C13-C14: 1.531
- C14-C15: 1.537
- C15-C4: 1.528
- C14-C8: 1.538

angle: value (degrees)
- N1-C2-O3: 121.6
- N1-C2-C4: 115.1
- O3-C2-C4: 123.4
- C2-C4-C5: 109.0
- C2-C4-C15: 110.3
- C5-C4-C15: 114.3
- C4-C5-C6: 114.6
- C5-C6-C7: 114.5
- C6-C7-C8: 116.8
- C7-C8-N9: 108.8
- C7-C8-C14: 112.4
- N9-C8-C14: 112.3
- C8-N9-C10: 113.2
- N9-C10-C11: 113.3

NC(=O)[C@H]1CCC[C@@H]2NCCCC[C@H]2C1:

bond: length (Å)
- N1-C2: 1.361
- C2=O3: 1.217
- C2-C4: 1.518
- C4-C5: 1.527
- C5-C6: 1.523
- C6-C7: 1.531
- C7-C8: 1.526
- C8-N9: 1.470
- N9-C10: 1.458
- C10-C11: 1.523
- C11-C12: 1.528
- C12-C13: 1.530
- C13-C14: 1.536
- C14-C15: 1.533
- C15-C4: 1.535
- C14-C8: 1.544

angle: value (degrees)
- N1-C2-O3: 121.9
- N1-C2-C4: 115.9
- O3-C2-C4: 122.2
- C2-C4-C5: 108.2
- C2-C4-C15: 107.9
- C5-C4-C15: 115.1
- C4-C5-C6: 114.8
- C5-C6-C7: 112.8
- C6-C7-C8: 115.3
- C7-C8-N9: 108.0
- C7-C8-C14: 114.8
- N9-C8-C14: 108.7
- C8-N9-C10: 115.8
- N9-C10-C11: 114.1

-----

Electron affinities of radicals, computed (gas phase, 298.15 K, from a machine-learned potential, ±0.02 eV)
*/

Request:
Write out the material further up again, unchanged.

Reply:
**Bond lengths and angles, calculated (gas phase, atoms numbered as in the SMILES, hydrogens last)**

COc1ccc(C/N=C/CN)cc1:

bond: length (Å)
- C1-O2: 1.413
- O2-C3: 1.360
- C3:C4: 1.389
- C4:C5: 1.398
- C5:C6: 1.385
- C6-C7: 1.505
- C7-N8: 1.457
- N8=C9: 1.266
- C9-C10: 1.505
- C10-N11: 1.449
- C6:C12: 1.399
- C12:C13: 1.381
- C13:C3: 1.398

angle: value (degrees)
- C1-O2-C3: 116.8
- O2-C3-C4: 124.5
- O2-C3-C13: 115.7
- C4-C3-C13: 119.8
- C3-C4-C5: 119.3
- C4-C5-C6: 121.6
- C5-C6-C7: 121.2
- C5-C6-C12: 118.3
- C7-C6-C12: 120.4
- C6-C7-N8: 110.4
- C7-N8-C9: 117.2
- N8-C9-C10: 122.0
- C9-C10-N11: 116.5
- C6-C12-C13: 121.0

COc1ccc(C/N=C\CN)cc1:

bond: length (Å)
- C1-O2: 1.414
- O2-C3: 1.359
- C3:C4: 1.389
- C4:C5: 1.398
- C5:C6: 1.386
- C6-C7: 1.507
- C7-N8: 1.468
- N8=C9: 1.273
- C9-C10: 1.509
- C10-N11: 1.465
- C6:C12: 1.401
- C12:C13: 1.382
- C13:C3: 1.399

angle: value (degrees)
- C1-O2-C3: 116.8
- O2-C3-C4: 124.6
- O2-C3-C13: 115.7
- C4-C3-C13: 119.7
- C3-C4-C5: 119.3
- C4-C5-C6: 121.7
- C5-C6-C7: 121.6
- C5-C6-C12: 118.2
- C7-C6-C12: 120.2
- C6-C7-N8: 111.1
- C7-N8-C9: 118.7
- N8-C9-C10: 129.3
- C9-C10-N11: 112.6
- C6-C12-C13: 121.0

C[Si](C)(C)[C@H](N)C(=O)NCC=O:

bond: length (Å)
- C1-Si2: 1.865
- Si2-C3: 1.859
- Si2-C4: 1.871
- Si2-C5: 1.911
- C5-N6: 1.466
- C5-C7: 1.510
- C7=O8: 1.226
- C7-N9: 1.349
- N9-C10: 1.430
- C10-C11: 1.499
- C11=O12: 1.207

angle: value (degrees)
- C1-Si2-C3: 111.3
- C1-Si2-C4: 110.0
- C1-Si2-C5: 108.6
- C3-Si2-C4: 110.8
- C3-Si2-C5: 108.7
- C4-Si2-C5: 107.4
- Si2-C5-N6: 111.3
- Si2-C5-C7: 106.5
- N6-C5-C7: 111.9
- C5-C7-O8: 121.9
- C5-C7-N9: 115.6
- O8-C7-N9: 122.4
- C7-N9-C10: 120.7
- N9-C10-C11: 110.8

CC(=O)CC1=CCCS1(=O)=O:

bond: length (Å)
- C1-C2: 1.499
- C2=O3: 1.209
- C2-C4: 1.532
- C4-C5: 1.495
- C5=C6: 1.331
- C6-C7: 1.507
- C7-C8: 1.531
- C8-S9: 1.788
- S9=O10: 1.434
- S9=O11: 1.438
- S9-C5: 1.760

angle: value (degrees)
- C1-C2-O3: 123.5
- C1-C2-C4: 117.0
- O3-C2-C4: 119.5
- C2-C4-C5: 109.9
- C4-C5-C6: 129.8
- C4-C5-S9: 119.3
- C6-C5-S9: 110.6
- C5-C6-C7: 117.0
- C6-C7-C8: 107.7
- C7-C8-S9: 105.9
- C8-S9-O10: 111.2
- C8-S9-O11: 110.3
- C8-S9-C5: 94.6
- O10-S9-O11: 118.7

NC(=O)[C@H]1CCC[C@H]2NCCCC[C@@H]2C1:

bond: length (Å)
- N1-C2: 1.364
- C2=O3: 1.216
- C2-C4: 1.523
- C4-C5: 1.541
- C5-C6: 1.529
- C6-C7: 1.528
- C7-C8: 1.525
- C8-N9: 1.464
- N9-C10: 1.462
- C10-C11: 1.521
- C11-C12: 1.527
- C12-C13: 1.531
- C13-C14: 1.531
- C14-C15: 1.537
- C15-C4: 1.528
- C14-C8: 1.538

angle: value (degrees)
- N1-C2-O3: 121.6
- N1-C2-C4: 115.1
- O3-C2-C4: 123.4
- C2-C4-C5: 109.0
- C2-C4-C15: 110.3
- C5-C4-C15: 114.3
- C4-C5-C6: 114.6
- C5-C6-C7: 114.5
- C6-C7-C8: 116.8
- C7-C8-N9: 108.8
- C7-C8-C14: 112.4
- N9-C8-C14: 112.3
- C8-N9-C10: 113.2
- N9-C10-C11: 113.3

NC(=O)[C@H]1CCC[C@@H]2NCCCC[C@H]2C1:

bond: length (Å)
- N1-C2: 1.361
- C2=O3: 1.217
- C2-C4: 1.518
- C4-C5: 1.527
- C5-C6: 1.523
- C6-C7: 1.531
- C7-C8: 1.526
- C8-N9: 1.470
- N9-C10: 1.458
- C10-C11: 1.523
- C11-C12: 1.528
- C12-C13: 1.530
- C13-C14: 1.536
- C14-C15: 1.533
- C15-C4: 1.535
- C14-C8: 1.544

angle: value (degrees)
- N1-C2-O3: 121.9
- N1-C2-C4: 115.9
- O3-C2-C4: 122.2
- C2-C4-C5: 108.2
- C2-C4-C15: 107.9
- C5-C4-C15: 115.1
- C4-C5-C6: 114.8
- C5-C6-C7: 112.8
- C6-C7-C8: 115.3
- C7-C8-N9: 108.0
- C7-C8-C14: 114.8
- N9-C8-C14: 108.7
- C8-N9-C10: 115.8
- N9-C10-C11: 114.1

-----

Electron affinities of radicals, computed (gas phase, 298.15 K, from a machine-learned potential, ±0.02 eV)

Charcot-Marie-Tooth disease (CMT) is a lifelong, progressive disorder, and presents daily challenges that tend to become more difficult as the patient ages. Living with CMT means learning to adapt, continuously adjusting to changing limitations.
Although people with CMT have a normal life expectancy and the degree of disability varies widely, in most cases CMT affects every area of life. The disease itself is physical, but it can also present social and emotional challenges.
Physical Challenges
The most obvious impact of CMT is its effect on a person’s physical abilities. The nerve damage not only weakens muscles but can also cause spasms, cramps, and pain. Weak muscles make walking difficult. Disabilities range from problems with clumsiness and balance to needing support from a cane, walker, or wheelchair, to remaining mobile. Any action that requires significant upper or lower body strength can be a challenge, and it may be very difficult or impossible to stoop, squat, kneel, or climb.
Weak muscles in the legs and feet also cause foot deformities, such as foot drop, unusually high arches, and hammertoes. If arms and hands are affected, grasping handles, zipping or buttoning clothing, and even brushing teeth or hair may be a challenge. Finally, CMT can cause more general problems such as numbness, burning, itching, and overall fatigue.
The physical challenges can limit a person’s ability to perform activities at home and in the workplace. Fortunately, the American with Disabilities Act (ADA) requires employers to accommodate disabilities and provide job protection for people with disabilities. Changing jobs, working part-time, or working remotely may also be an option. Many people living with CMT live active, fulfilling lives, and are able to pursue educational and career goals.
Managing Physical Challenges
Tools are available to help meet the physical challenges that CMT brings. Generally, it is important to exercise daily and follow a healthy diet. Healthcare providers can work with patients to develop an exercise program that is appropriate for their limitations. Stretching daily can help loosen muscles and improve flexibility.
Devices that make grasping and turning easier, such as zipper pullers, adaptive handles, and a long-handled grabber, can help patients maintain independence with self-care. Braces, canes, walking poles, and walkers can help support mobility. Some people may need wheelchairs or scooters only in special situations, although some may need them most of the day.
Social and emotional challenges
A study of 80 people living with CMT found that depression is common in those with the condition. Living with CMT can be discouraging, frustrating, and overwhelming, and may lead to sadness, loneliness, anger, and fear. It may also lead to guilt as patients may feel like others are having to work more because they are unable to.
Having physical limitations often means patients are unable to participate in social activities, which can lead to feeling isolated. Co-workers may mistake a disability for laziness. Children may be embarrassed by clumsiness or by wearing devices such as braces or special shoes, and may have difficulty making friends.
Managing social and emotional challenges
Support from family, friends, or professional counselors can provide encouragement, understanding, and practical help that can lessen feelings of depression, loneliness, or isolation. People are often more accepting when they understand what CMT is and how it affects the patient’s life, especially since very few people have ever heard of the disease, so educating classmates or workmates may open doors for friendships.
Connecting with others who have CMT can also be a powerful source of emotional and social encouragement. There are many online support groups such as the emotional support group of the CMT Association and the CMT support group and discussion community of Hereditary Neuropathy Foundation. Support groups provide a forum for sharing information, advice, and success stories with others facing the daily challenges of CMT.
Charcot-Marie-Tooth News is strictly a news and information website about the disease. It does not provide medical advice, diagnosis, or treatment. This content is not intended to be a substitute for professional medical advice, diagnosis, or treatment. Always seek the advice of your physician or other qualified health provider with any questions you may have regarding a medical condition. Never disregard professional medical advice or delay in seeking it because of something you have read on this website.